
Cryptocurrency: Bitcoin Halving Explained


On May 11, 2020, we saw bitcoin halve the value of one bitcoin. There are computers (or nodes) to run the Bitcoin software and store the history of transactions on their network, the blockchain technology behind Bitcoin. All nodes need to approve it, which has the whole history of Bitcoin transactions. To verify the transaction is legitimate, the node performs several tests. You should also ensure that the transaction has the necessary validation criteria, such as nonces, and that it does not exceed the specified limit in size. For more accurate and to the point information, visit bictoin evolution.

Cryptocurrency Mining

Bitcoins mining is the practice of processing and validating transactions on the Bitcoin blockchain network using a computer. We can get more enormous block rewards by using faster machines and specialized hardware, such as computer chips designed for mining. We pay these machines in exchange for processing Bitcoin transactions. 

The term “mine” is not used literally but rather to describe the process of gathering valuable metals. Cryptocurrency miners verify the validity of transactions by solving complex mathematical puzzles. Miners receive bitcoins for processing and verifying transactions within a block, which occurs when we create a new “block.”

Bitcoin’s Price Dropping by a Half

The text is interrupted here by calculated results:
# Na3JCPO7, J = V, Mn, Fe, Co and Ni, space group P2_1/m (No. 11) (calculated, ±0.7 kcal/mol per atom)

| compound | a (Å) | b (Å) | c (Å) | β (°) | volume per formula unit (Å³) | J–O distance (Å) | energy of formation (kcal/mol) |
| --- | --- | --- | --- | --- | --- | --- | --- |
| Na3VCPO7 | 5.266 | 6.634 | 8.749 | 91.3 | 152.8 | 2.10 | -674 |
| Na3MnCPO7 | 5.211 | 6.620 | 8.925 | 90.0 | 154.0 | 2.05 | -683 |
| Na3FeCPO7 | 5.200 | 6.584 | 8.830 | 90.0 | 151.2 | 1.98 | -647 |
| Na3CoCPO7 | 5.238 | 6.499 | 8.782 | 90.5 | 149.5 | 2.00 | -637 |
| Na3NiCPO7 | 5.237 | 6.459 | 8.707 | 90.7 | 147.3 | 1.99 | -634 |
The text goes on here.

Bitcoin halves the Block rewards for processing transactions after every 2.5 million blocks mined or about every four years. New bitcoins are now entering the market at a rate of the half. It’s a technique for Bitcoin to create a fictitious type of inflation by cutting its value in half every three years until all of the currency distributes. Up to the year 2140, this is how we will do things. When that happens, network users will be required to pay transaction fees to miners to reward them for their efforts. 

These charges keep miners motivated to continue mining and maintaining the network. Bitcoin’s finite supply is shrinking at an alarming rate, and the half represents yet another cut to that supply. As of August 2021, there will be around 18,799,131 million bitcoins in circulation, with just 2,200,869 million more to be distributed as mining incentives. 2 The payout for mining a block in the bitcoin chain was 50 bitcoins in 2009.

Pasted in at this point: a data listing
<<<
Polymorphs of Cs2CuF6 (calculated, machine-learned potential, ±1.4 kcal/mol)

1) Fmmm, 171.8 Å³ per formula unit, relative energy 0.0 kcal/mol
   Cs: 12 F at 3.08–3.18 Å
   Cu: 6 F at 1.77–1.90 Å
   F: 1 Cu at 1.78 Å, 4 Cs at 3.18 Å
   F: 1 Cu at 1.77 Å, 4 Cs at 3.18 Å
   F: 1 Cu at 1.90 Å, 4 Cs at 3.08 Å

2) I4/mmm, 171.9 Å³ per formula unit, relative energy 0.0 kcal/mol
   Cs: 12 F at 3.08–3.18 Å
   Cu: 6 F at 1.78–1.90 Å
   F: 1 Cu at 1.78 Å, 4 Cs at 3.18 Å
   F: 1 Cu at 1.90 Å, 4 Cs at 3.08 Å

* * *

Polymorphs of Cs2Hg3I8O (±9 kJ/mol)

1) Cm, 569.2 Å³ per formula unit, energy above the lowest 0.0 kJ/mol; a = 7.340 Å, b = 21.328 Å, c = 7.821 Å, β = 111.6 °
   Cs: 1 O at 2.85 Å, 8 I at 3.86–4.54 Å
   Hg: 4 I at 2.67–2.89 Å
   I: 0 to 1 O at 1.90 Å, 1 to 2 Hg at 2.67–2.89 Å, 0 to 3 Cs at 3.86–4.54 Å
   O: 1 I at 1.90 Å, 2 Cs at 2.85 Å
2) Cm, 565.5 Å³ per formula unit, energy above the lowest 0.5 kJ/mol; a = 7.465 Å, b = 21.335 Å, c = 7.623 Å, β = 111.3 °
   Cs: 1 O at 2.86 Å, 8 I at 3.89–4.46 Å
   Hg: 3 to 4 I at 2.68–2.87 Å
   I: 0 to 2 Hg at 2.68–2.87 Å, 0 to 3 Cs at 3.89–4.46 Å, 0 to 1 O at 1.91 Å
   O: 1 I at 1.91 Å, 2 Cs at 2.86 Å
>>>
-- end --

 It went from 25 bitcoins each block to 12.5, then 6.25 bitcoin per block on May 11, 2020, after the initial halving. Another way to look at it is to picture cutting the quantity of gold extracted from the Earth in half per four years. A “halving” the gold supply every four years will potentially raise the price of gold if the value of gold is dependent on scarcity.

Reducing the Impacts by Half

As the pace at which cryptocurrencies are halving, it will reduce the number of coins. Because of this, other assets with limited supply, like gold, may see a spike in demand and hence, higher prices. Historically, the halving of Bitcoin’s supply has coincided with sharp increases in the digital currency’s value. On November 28, 2012, a halving resulted in a $1,217 rise on November 28, 2013. On July 9, 2016, we saw Bitcoin’s value halve for the second time. 

The bitcoin price halved to $647 on December 17, 2017, while it had risen to $19,800 on December 17, 2017. A year later, the price dropped to $3,276 on November 17, 2018, which was a 506% increase over the pre-halving price. 3 On May 11, 2020, it halved the dividend again. The cost of a bitcoin increased to $64,507 on April 14, 2021. Exactly a month later, on May 11, the price of Bitcoin was $54,276, a gain of 517 percent, more in line with the 2016 halving. 

Musk, Tesla’s CEO, said on May 12, 2021, that the company would no longer take Bitcoin as payment, causing the price to fluctuate even further. As Musk remarks, the price of a bitcoin fell below $40,000 after Chinese officials imposed limitations prohibiting banking firms and payment firms from offering cryptocurrency-related services. Even though these two notifications may have momentarily lowered the price of Bitcoin, the price swings may be under the previous halving pattern.

Do you know what will happen if bitcoin’s Value is Halve?

When Bitcoin first started in 2009, each block held 50 BTC; however, this value was scheduled to be halved every four years, or by 50%. Three halvings have are today, resulting in a block containing only 6.25 BTC. A “block” would only have 3.125 BTC once the next halving happens.